Blog Career & Leadership Development

Our Unwavering Pursuit of Raising Leaders

By Tami Rangel on Friday, May 10, 2024


We are unwavering in our pursuit and committed to our mission to provide Christ-centered higher education, equipping students to grow intellectually and spiritually to serve effectively in their professions and to provide God-honoring leadership in the home, church, community, and world.

From the moment students arrive on campus to begin their educational journey, the Northwestern community comes around each individual student to empower and equip them to be all that the Lord has created them to be personally, professionally, and spiritually.

Personal development

Personal development is offered in a multitude of ways including through one-on-one relationships with faculty, staff, and coaches, community with peers inside and outside of the classroom, and Residential Life.

My most impactful Northwestern experience has been simply finding a group of Christian friends. I attended a small, rural public school where I didn’t know many other Christians. At Northwestern, I’ve been able to build friendships and relationships that have helped me grow in my faith. 

—Molly R.

Attending Northwestern has been incredibly helpful academically: I’ve appreciated the small classes, caring professors, and persistent Christian community. Notably, too, my experience in the English department has moved me a long way artistically. I feel as though I have a stronger grasp of how Christian truth relates to beauty, and I’m excited about pursuing art throughout my life.

—Aletheia H.

My most impactful aspect of Northwestern has been my coaches for both football and baseball. I have had really deep and crucial conversations with almost all of the coaches. The things they have taught and the way they help me process the lessons of competition will be valuable for the rest of my life.

—Chase C.

My time at Northwestern has been a great experience. I have learned so much about making long lasting relationships, how to lead others, and what to expect when starting my career.     

—Ashlynn L.

My most impactful experiences at Northwestern have been the conversations with several of my professors. They have been so supportive, both regarding the classes they teach and in my life in general. I truly appreciate being able to build relationships with them.

—Kaylee S.

My most meaningful experience at University of Northwestern has been participating in my hall’s weekly Bible study. Week by week, I’ve grown in my faith as a result and have made life-long friends. This Bible study has taught me what Christian fellowship means and how powerful it is when people are vulnerable with one another and who carry one another’s burdens.         

—Thadyn C.
Professional Development

Professional Development is one of the main reasons students pursue higher education. Our small class sizes allow for students to make personal connections with faculty who are more than willing to pour into them, offering guidance and, ofttimes, mentorship.

Our Career and Leadership Development Office provides excellent resources for professional development including: 

  • Providing ways to get connected with Career Communities, helping students get connected with alumni and other professionals in the same or similar fields of interest.
  • Offering walk-in hours where students can receive assistance with resume and cover letter review, LinkedIn and Handshake, as well as networking help
  • Connecting students with general career and leadership resources

The Soar Conference is another way we provide our students with professional development. For our most recent conference, held on April 9, 2024, the theme was Leading Yourself.  Students and young alums who attended this event heard from three different alums in our Eagle Talks (similar to Ted Talks); additionally, they were provided with industry-specific breakout sessions, hosted by alums who are pursuing careers in those fields, followed by a professional fair.

We believe in the power of internships and have a place for students to explore opportunities both locally and internationally. Our schools and departments come alongside students to ensure that they are able to secure an internship and receive professional skills while finishing their education.

Having professors that want you to succeed and to enjoy what you are learning has been very impactful for me. When I took Biology 1, my professor demonstrated excitement about the subject matter; that helped to show my classmates and me how interesting and intricate biology is.

—Joseph S.

In my experience as a student in the School of Nursing at UNW, I have learned about the beauty of bringing my faith into the healthcare field; even now, I can pray for my patients and minister to them as I meet with them in my clinical experience.

—Maria H.

My most impactful Northwestern experience was when I studied abroad last semester in Guatemala and worked with a ministry organization called Students International. This experience has transformed me spiritually and has changed the direction of my life. Now, I am certain that I will be a missionary wherever God leads me, seeking to spread the good news of God’s love to others. 

—Ashley G.
Spiritual Development

Pasted in at this point: simulation data
~~~
Crystal structures (calculated, machine-learned potential, ±1.2 kcal/mol per atom)

Li3Co2Ge2O8
Space group P1 (No. 1), 15 atoms in the conventional cell
Cell: a = 4.988 Å, b = 5.511 Å, c = 6.226 Å, α = 90.43 °, β = 90.13 °, γ = 90.79 °
Li ×1 at 0.9861 0.6598 0.2468
Li ×1 at 0.9890 0.6625 0.7505
Li ×1 at 0.5028 0.3312 0.7525
Co ×1 at 0.0060 0.1726 0.0063
Co ×1 at 0.4865 0.8276 0.4971
Ge ×1 at 0.5045 0.8413 0.9966
Ge ×1 at 0.9960 0.1708 0.5012
O ×1 at 0.8545 0.8310 0.9984
O ×1 at 0.3904 0.1335 0.9792
O ×1 at 0.3793 0.7071 0.2339
O ×1 at 0.9135 0.3279 0.2738
O ×1 at 0.8655 0.8656 0.5000
O ×1 at 0.3464 0.1342 0.5217
O ×1 at 0.8902 0.3253 0.7315
O ×1 at 0.3946 0.6761 0.7609
Volume 171.1 Å³ per formula unit, formation energy -645 kcal/mol

SrCaI4
Space group Pbcn (No. 60), 24 atoms in the conventional cell
Cell: a = 7.014 Å, b = 18.509 Å, c = 7.839 Å
Sr ×4 at 0.5000 0.9330 0.2500
Ca ×4 at 0.5000 0.6853 0.2500
I ×8 at 0.7621 0.9393 0.5879
I ×8 at 0.7565 0.8051 0.0877
Volume 254.5 Å³ per formula unit, formation energy -258 kcal/mol

Sb2S3
Space group Pnma (No. 62), 20 atoms in the conventional cell
Cell: a = 11.263 Å, b = 3.812 Å, c = 11.157 Å
Sb ×4 at 0.8505 0.7500 0.4650
Sb ×4 at 0.9716 0.2500 0.1739
S ×4 at 0.8742 0.7500 0.0608
S ×4 at 0.0502 0.7500 0.3771
S ×4 at 0.2926 0.2500 0.1914
Volume 119.8 Å³ per formula unit, formation energy -35 kcal/mol

Sc2Ti2O7
Space group C2/m (No. 12), 22 atoms in the conventional cell
Cell: a = 6.337 Å, b = 8.882 Å, c = 5.158 Å, β = 100.21 °
Sc ×4 at 0.5000 0.1868 0.5000
Ti ×4 at 0.2548 0.0000 0.8943
O ×8 at 0.2291 0.8276 0.6997
O ×4 at 0.4325 0.0000 0.2316
O ×2 at 0.0000 0.0000 0.0000
Volume 142.9 Å³ per formula unit, formation energy -907 kcal/mol

LiMn2F5
Space group P2_1/c (No. 14), 64 atoms in the conventional cell
Cell: a = 5.319 Å, b = 10.651 Å, c = 14.062 Å, β = 111.29 °
Li ×4 at 0.7458 0.9242 0.5374
Li ×4 at 0.8604 0.4179 0.7051
Mn ×4 at 0.4440 0.5196 0.1781
Mn ×4 at 0.8244 0.2181 0.5425
Mn ×4 at 0.6809 0.5211 0.4177
Mn ×4 at 0.9076 0.6988 0.6652
F ×4 at 0.0495 0.1460 0.9782
F ×4 at 0.4684 0.1845 0.4078
F ×4 at 0.1406 0.4062 0.0695
F ×4 at 0.9381 0.3723 0.8570
F ×4 at 0.8484 0.0310 0.8009
F ×4 at 0.3503 0.4253 0.3049
F ×4 at 0.4998 0.6441 0.3012
F ×4 at 0.6339 0.0657 0.5860
F ×4 at 0.6492 0.4037 0.5359
F ×4 at 0.0046 0.7675 0.8083
Volume 92.8 Å³ per formula unit, formation energy -545 kcal/mol

CeIrGe3
Space group I4mm (No. 107), 10 atoms in the conventional cell
Cell: a = 4.381 Å, c = 9.984 Å
Ce ×2 at 0.5000 0.5000 0.9217
Ge ×4 at 0.0000 0.5000 0.6563
Ge ×2 at 0.0000 0.0000 0.9992
Ir ×2 at 0.0000 0.0000 0.7610
Volume 95.8 Å³ per formula unit, formation energy -87 kcal/mol

* * *

Crystal structures (±5 kJ/mol per atom)

Na11TiNb2Si4P2O25F
Space group P1 (No. 1), 46 atoms in the conventional cell
Cell: a = 5.485 Å, b = 7.134 Å, c = 14.374 Å, α = 92.56 °, β = 95.36 °, γ = 90.75 °
Na ×1 at 0.4851 0.7407 0.4978; neighbours 1 F at 2.24 Å, 5 O at 2.29–2.52 Å
Na ×1 at 0.4928 0.2644 0.4934; neighbours 5 O at 2.24–2.67 Å, 1 F at 2.33 Å
Na ×1 at 0.7557 0.7626 0.9206; neighbours 6 O at 2.24–3.01 Å
Na ×1 at 0.2469 0.2380 0.0791; neighbours 6 O at 2.24–3.04 Å
Na ×1 at 0.8194 0.5186 0.1012; neighbours 5 O at 2.21–3.04 Å
Na ×1 at 0.1838 0.4813 0.8988; neighbours 4 O at 2.21–2.37 Å
Na ×1 at 0.2909 0.5071 0.2654; neighbours 1 F at 2.25 Å, 7 O at 2.31–2.87 Å
Na ×1 at 0.7079 0.4928 0.7365; neighbours 8 O at 2.29–2.85 Å
Na ×1 at 0.8077 0.9934 0.1334; neighbours 6 O at 2.24–2.59 Å
~~~
-- end --

Spiritual development is a component of our education model that is marked by our Bible minor which each student will receive in addition to their chosen major(s) and other minor(s). In addition to Bible classes, spiritual development is honed in all of the classes offered at Northwestern. Instructors connect the course content to the truth of God’s word and they walk beside their students, encouraging them to grow in their relationships with Christ.

At Northwestern, I have learned to fully trust God with my future. I was able to surrender to him and put all my faith in him. I did not expect to have an experience like this, but it truly changed my life.

—Maren R.

Northwestern has been pivotal to my growth as a Christian, leader, and student. The connections and relationships I have built throughout my time here have continued to push me closer and closer to Christ as I follow His calling on my life. The ability to “do life” with peers, professors, and staff at Northwestern has impacted me in ways I cannot describe. 

—Nicholas V.

I grew up going to public school, and by the time I graduated high school, I was yearning for a Christian community. I was excited when I got the letter telling me I had been accepted at Northwestern. Chapel, the professors, and the classes have all helped me grow and strengthen my personal relationship with the Lord.

—Tori L.

The most impactful experience I have had at Northwestern was in one of my Bible classes. As a result of this class, I know the triune God in a whole new way and encounter Him daily in class as well as outside of class. I have a greater desire to know the Lord more and how He works today.

(simulation data from elsewhere)
Relaxed crystal structure (calculated, machine-learned potential, ±0.05 eV/atom)

LaNi2Sn2
Space group I4/mmm (No. 139), 10 atoms in the conventional cell
Cell: a = 4.423 Å, c = 10.442 Å
La ×2 at 0.5000 0.5000 0.5000; neighbours 8 Ni at 3.42 Å, 10 Sn at 3.44–3.79 Å, 4 La at 4.42 Å
Ni ×4 at 0.0000 0.5000 0.7500; neighbours 4 Sn at 2.51 Å, 4 La at 3.42 Å
Sn ×4 at 0.0000 0.0000 0.6368; neighbours 4 Ni at 2.51 Å, 1 Sn at 2.86 Å, 5 La at 3.44–3.79 Å
Volume 102.1 Å³ per formula unit, formation energy -0.631 eV/atom

—Kelsey F.

On May 17, graduating students can participate in Flight Night, an event for them to be welcomed into the Alumni Community and celebrated by other alums. May 18, 2024 will mark over 120 years of students graduating from Northwestern and soaring into the world to amplify the gospel.

We are so proud of our students who have graduated from Northwestern and are bright lights in their communities and world, showcasing God’s love in the career fields He has designed and prepared them for. Hear from alums who have received the Distinguished Alum Award because of their God-honoring impact.

Young Alums (ages 21-29) were recently asked how they have experienced “Preparedness” post-graduation from UNW.

My spiritual foundation was strengthened tremendously during my time at Northwestern, and I know that it has absolutely equipped me to navigate the life challenges that have come since graduating. Even after graduating, Northwestern is so intentional about continuing to walk alongside alums through its lifetime Career & Leadership Development services, professional opportunities and partnerships with graduates, continuing education options, and a supportive and encouraging alumni community. I would love to encourage future alums that once you graduate, you are graduating into the UNW Young Alumni (or UNW-YA) community. The Alumni Office at Northwestern has responded to the need to cultivate the Young Alumni community by creating a committee to serve this population of Eagles! I am so honored to serve as the Young Alumni Committee Champion, and I love helping to provide opportunities for young alums to connect and build community through events!

—Hannah Z.

My time at Northwestern greatly prepared me for the reality of post-graduation life. From the personal support of individual professors, to the practical knowledge from coursework and internships, I knew I was not going into my career empty handed nor alone. Upon graduation, I had three potential career options to explore. I was able to consult with my professors to determine where God was leading me—something I wouldn’t have been able to do if my professors hadn’t taken the time to get to know me personally. The relationships I cultivated with others and God during my time at Northwestern helps me to step out confidently into the world. I have been able to volunteer at my church and begin a career while studying for my CPA exams. Without my time at Northwestern, I know I would not have been nearly as well-equipped or supported to do so. Northwestern will always hold a special place in my heart; as hard as it was to leave after graduation, I am beyond grateful for the personal, spiritual and professional growth I experienced while pursuing my undergraduate degree.

—Isabel W.

I am so grateful for my time at Northwestern and the way it prepared me to faithfully enter the workforce. I was hired immediately after graduation at a Fortune 100 company and performed at the top of my training class. Between my professional skills seminar that I took as part of my curriculum in the School of Business and help of Career and Leadership Development, I felt very prepared to enter the workforce. My professional skills seminar taught me how to write a resume and cover letter, interview, and network. Career and Leadership Development helped me connect with professionals in the field of work I was interested in. I really got to put the things I learned into practice. On a spiritual level, Northwestern was monumental spiritually in cultivating me into the business professional I am today. One of the most impactful conversations I had with my advisor was when I was contemplating changing my major because I loved learning about business but had a heart for ministry and he told me, “You will make an impact in any industry you work in, but don’t forget that the business world needs Christian leaders too.” The Christ-centered community at Northwestern really transformed me into who God has always called me to be.

—Angel B.

My professors, community, and on-campus bosses prepared me for stepping out into life after graduation. My faith grew during my time here, and I felt equipped to be a spiritual leader in many different spheres, including the workforce. My School of Business professors focused on career readiness by requiring a Professional Skills Seminar. This seminar equipped me to write emails, prepare my resume, have professional interviews, and even how to eat properly in a professional setting.  On a personal level, I grew a lot during my three years at Northwestern. Navigating roommate relationships, friend group dynamics, getting connected in my church, learning from my professors, and learning from my bosses from on-campus jobs all played a part in forming the person I am today. I grew in making independent decisions, having clear communication, balancing priorities and managing my time, and how to work my hardest unto the Lord. Colossians 3:23!

—Ellie B.

Northwestern is raising God-honoring leaders. UNW students are encouraged in their walk with the Lord to know Christ personally, spend time with Him daily, and be inspired by His Word so that they can become vessels for His glory in the home, church, community, and world. We are unwavering in our pursuit, committed to our mission, and proud of our students who are committed to amplifying the gospel in every aspect of their lives while contributing immensely to their place of employment through their work ethic, proficiency, character, and professionalism—all for the glory of God.